Given.
'''
## Reactions of Cr2O3 with oxides of group 3 (computed, ±1.9 kcal/mol)

Sc: reaction Sc2O3 + Cr2O3 → 2 ScCrO3; reaction energy per formula unit formed 1 kcal/mol; change in volume -7.9 %. Y: reaction Y2O3 + Cr2O3 → 2 YCrO3; reaction energy per formula unit formed -8 kcal/mol; change in volume -11.2 %. La: reaction La2O3 + Cr2O3 → 2 LaCrO3; reaction energy per formula unit formed -16 kcal/mol; change in volume -9.7 %.

## Reactions of Fe2O3 with oxides of group 3 (±8 kJ/mol)

element: Sc, Y, La
reaction: Sc2O3 + Fe2O3 -> 2 ScFeO3, Y2O3 + Fe2O3 -> 2 YFeO3, La2O3 + Fe2O3 -> 2 LaFeO3
energy per formula unit of product (kJ/mol): 6, -23, -60

## Reactions of Sc2O3 with oxides of the lanthanides

{"element": "La", "reaction": "La2O3 + Sc2O3 -> 2 LaScO3", "energy per formula unit of product (kJ/mol)": "-34"}
{"element": "Ce", "reaction": "Ce2O3 + Sc2O3 -> 2 CeScO3", "energy per formula unit of product (kJ/mol)": "-26"}
{"element": "Pr", "reaction": "Pr2O3 + Sc2O3 -> 2 PrScO3", "energy per formula unit of product (kJ/mol)": "-22"}
{"element": "Nd", "reaction": "Nd2O3 + Sc2O3 -> 2 NdScO3", "energy per formula unit of product (kJ/mol)": "-20"}
{"element": "Sm", "reaction": "Sm2O3 + Sc2O3 -> 2 SmScO3", "energy per formula unit of product (kJ/mol)": "-12"}
{"element": "Eu", "reaction": "Eu2O3 + Sc2O3 -> 2 EuScO3", "energy per formula unit of product (kJ/mol)": "-2"}
{"element": "Gd", "reaction": "Gd2O3 + Sc2O3 -> 2 GdScO3", "energy per formula unit of product (kJ/mol)": "-7"}
{"element": "Tb", "reaction": "Tb2O3 + Sc2O3 -> 2 TbScO3", "energy per formula unit of product (kJ/mol)": "-3"}
{"element": "Dy", "reaction": "Dy2O3 + Sc2O3 -> 2 DyScO3", "energy per formula unit of product (kJ/mol)": "-2"}
{"element": "Ho", "reaction": "Ho2O3 + Sc2O3 -> 2 HoScO3", "energy per formula unit of product (kJ/mol)": "1"}
{"element": "Er", "reaction": "Er2O3 + Sc2O3 -> 2 ErScO3", "energy per formula unit of product (kJ/mol)": "3"}
{"element": "Tm", "reaction": "Tm2O3 + Sc2O3 -> 2 TmScO3", "energy per formula unit of product (kJ/mol)": "7"}
{"element": "Lu", "reaction": "Lu2O3 + Sc2O3 -> 2 LuScO3", "energy per formula unit of product (kJ/mol)": "17"}

## Reactions of SiO2 with oxides of the alkali metals (±14 kJ/mol)

element	reaction	reaction energy per formula unit formed (kJ/mol)
Li	2 Li2O + SiO2 -> Li4SiO4	−195
Na	2 Na2O + SiO2 -> Na4SiO4	−324
K	2 K2O + SiO2 -> K4SiO4	−378
Rb	2 Rb2O + SiO2 -> Rb4SiO4	−386
Cs	2 Cs2O + SiO2 -> Cs4SiO4	−354
'''

Exercise.
Keep only the lines before this with "Ce2O3".

Solution.
{"element": "Ce", "reaction": "Ce2O3 + Sc2O3 -> 2 CeScO3", "energy per formula unit of product (kJ/mol)": "-26"}